In my earlier blog posts, I talk about adopting different methods for installing OpenCV if you use Anaconda Python. Well, I was an idiot, because I was just providing a jugaad solution. Turns out you can have a unified solution, and that is exactly what I have done in the script linked below
Complete OpenCV Installation Script available here.
Use that link if you quickly want to get around knowing how it works, or if you’re simply too lazy.
This blog post explains what I have done to build a unified installation script.
If at any point of time, you are re-building with or without changed cmake parameters, then make sure you remove partial built files
$ sudo rm -rf opencv/build/ opencv/CMakeLists.txt opencv/cmake/
$ cd opencv
$ git reset --hard HEAD
$ cd ..
Well, the first step towards having a complete installation is obviously to install the required dependencies. This is exactly what about a third of the code does
It installs libraries that would enable you to harness the full functionality of OpenCV (excluding a few modules in contrib like SFM and Kinect Support).
If Anaconda Python is not installed, then we install numpy, scipy and matplotlib for Python 2 and 3 using the Ubuntu software centre. If it is, then we simply check if they are installed using pip directly
It first checks if the folder already exists (in case you have partially run the script in the past). If not, it firsts changes your git buffer size (as the opencv repo size might be bigger than the default maximum git buffer size), and then clones both the source code repos. In case the folder already exists, it simply updates updates by pulling the latest changes from the repository
The main cause of conflict / issue when you have Anaconda Python installed is the fact that Anaconda has a malformed MKL library and it’s own versions of lots of other libraries, which the OpenCV cmake detects, and uses to override the default full version of the library that exists in your system. To prevent that, we need to remove Anaconda from the PATH
variable, so that it is not detected at all by CMAKE. However, this would mean that Anaconda Python will also not be detected. Hence, we find the all the Python directories needed by CMAKE before hand, and then remove all traces of Anaconda from the path using
export PATH=$(echo $PATH | tr ':' '\n' | grep -v "conda[2-9]\?" | uniq | tr '\n' ':')
The text is interrupted here by a table of results:
+++
# Conformers, computed (gas phase, atoms numbered as in the SMILES, hydrogens last, ±0.4 kJ/mol)

## NC(=O)c1cccc(C(F)F)c1/C=N/[C@@H]1CCS[C@@H]2OCCC[C@H]12

conformer  shape                                                                                                                                                                                                                                          energy above the lowest (kJ/mol)
1          H25-N1-C2-O3 -6°; N1-C2-C4-C5 39°; C7-C8-C9-F10 2°; C8-C12-C13-N14 35°; C13-N14-C15-C16 -121°; N14 on C15 equatorial; O20 on C19 equatorial; C23 on C24 axial; S18 on C19 axial; C15 on C24 equatorial                                         0.00
2          H25-N1-C2-O3 163°; N1-C2-C4-C5 -36°; C7-C8-C9-F10 115°; C8-C12-C13-N14 -42°; C13-N14-C15-C16 -129°; N14 on C15 equatorial; O20 on C19 equatorial; C23 on C24 axial; S18 on C19 axial; C15 on C24 equatorial                                    0.64
3          H25-N1-C2-O3 166°; N1-C2-C4-C5 -137°; C7-C8-C9-F10 128°; C8-C12-C13-N14 131°; C13-N14-C15-C16 -132°; N14 on C15 equatorial; O20 on C19 equatorial; C23 on C24 axial; S18 on C19 axial; C15 on C24 equatorial; hydrogen bond N1-H···N14 1.91 Å  4.49
4          H25-N1-C2-O3 8°; N1-C2-C4-C5 -138°; C7-C8-C9-F10 129°; C8-C12-C13-N14 135°; C13-N14-C15-C16 12°; N14 on C15 equatorial; O20 on C19 equatorial; C23 on C24 axial; S18 on C19 axial; C15 on C24 equatorial; hydrogen bond N1-H···N14 1.89 Å      8.90

## NC(=O)c1cccc(C(F)F)c1/C=N\[C@@H]1CCS[C@@H]2OCCC[C@H]12

conformer  shape                                                                                                                                                                                                        energy above the lowest (kJ/mol)
1          H25-N1-C2-O3 -168°; N1-C2-C4-C5 -159°; C7-C8-C9-F10 69°; C8-C12-C13-N14 73°; C13-N14-C15-C16 -138°; N14 on C15 equatorial; O20 on C19 equatorial; C23 on C24 axial; S18 on C19 axial; C15 on C24 equatorial  0.00
2          H25-N1-C2-O3 -5°; N1-C2-C4-C5 -171°; C7-C8-C9-F10 108°; C8-C12-C13-N14 87°; C13-N14-C15-C16 -138°; N14 on C15 equatorial; O20 on C19 equatorial; C23 on C24 axial; S18 on C19 axial; C15 on C24 equatorial   3.30

## C=CC1=NNCC1

conformer  shape              energy above the lowest (kJ/mol)
1          C1-C2-C3-N4 -177°  0.00
2          C1-C2-C3-N4 -1°    13.64

## N#C[C@@]1(F)CC[C@@H](/N=N/[C@H]2CC[C@H]3SCCCCC[C@H]23)OC1

conformer  shape                                                                                           energy above the lowest (kJ/mol)
1          C6-C7-N8-N9 -90°; N8-N9-C10-C11 136°; C2 on C3 axial; F4 on C3 equatorial; N8 on C7 equatorial  0.00
2          C6-C7-N8-N9 115°; N8-N9-C10-C11 127°; C2 on C3 axial; F4 on C3 equatorial; N8 on C7 equatorial  7.82
3          C6-C7-N8-N9 51°; N8-N9-C10-C11 135°; C2 on C3 axial; F4 on C3 equatorial; N8 on C7 equatorial   11.22
4          C6-C7-N8-N9 -120°; N8-N9-C10-C11 125°                                                           15.61
5          C6-C7-N8-N9 -103°; N8-N9-C10-C11 125°                                                           16.16

## O=C(/C=C\[C@@H](O)c1ccncc1)c1cccs1

conformer  shape                                                                                                                        energy above the lowest (kJ/mol)
1          O1-C2-C3-C4 -24°; C3-C4-C5-O6 75°; C4-C5-O6-H21 -70°; C4-C5-C7-C8 -122°; O1-C2-C13-C14 177°; hydrogen bond O6-H···O1 1.97 Å  0.00
+++
The text goes on here.
NOTE: If you do not have Anaconda Python, this will still work perfectly alright
We enforce the usage of the default Python by storing the Python paths needed for the installation (before removing Anaconda from the path using the above command) by executing
py2Ex=`which python2`
py2In=`python2 -c "from distutils.sysconfig import get_python_inc; print(get_python_inc())"`
py2Pack=`python2 -c "from distutils.sysconfig import get_python_lib; print(get_python_lib())"`
py3Ex=`which python3`
py3In=`python3 -c "from distutils.sysconfig import get_python_inc; print(get_python_inc())"`
py3Pack=`python3 -c "from distutils.sysconfig import get_python_lib; print(get_python_lib())"`
Of course, Python2 installation will be needed after 2019. We next use these variables to force CMAKE to use these directories only
We next enable TBB (Threaded Building blocks, gives higher performance), V4L (Video library) and QT (Better image displayer)
We also explicitly disable CUDA, as compiling OpenCV with CUDA slows down the process significantly
We build TIFF as OpenCV relies on an older version of libtiff, and using the system default libtiff in Ubunttu 14.04+ will throw errors.
We finally make and install, and the installation should complete. We then re-add Anaconda to the PATH variable.
You can check out and download the whole script here